'''
## Median bond lengths in relaxed crystals (calculated, from a machine-learned potential)

bond  neighbours  average length, median (Å)  average length, middle 80% (Å)  crystals  example
Y–S   6           2.71                        2.68–2.75                       90        YS
Y–S   7           2.82                        2.78–2.85                       35        CeY3S6
Y–S   8           2.89                        2.83–2.93                       28        Y2HfS5

* * *

- La–S: neighbours 6, average length, median 2.83 Å, average length, middle 80% 2.79–2.93 Å, crystals 35, example LaUS2
- La–S: neighbours 7, average length, median 2.95 Å, average length, middle 80% 2.91–3.00 Å, crystals 20, example SrCuLaS3
- La–S: neighbours 8, average length, median 3.00 Å, average length, middle 80% 2.95–3.04 Å, crystals 100, example CuLa3GeS7
- La–S: neighbours 9, average length, median 3.07 Å, average length, middle 80% 3.04–3.10 Å, crystals 12, example LaGaS3

* * *

bond,neighbours,"average length, median (Å)","average length, middle 80% (Å)",crystals,example
Y(III)–S,6,2.72,2.69–2.75,27,NaYS2
Y(III)–S,7,2.83,2.79–2.84,11,Y9Ga5S21

* * *

bond: Nb(V)–S
neighbours: 4
average length, median (Å): 2.28
average length, middle 80% (Å): 2.26–2.31
crystals: 14
example: K2AgNbS4

* * *

bond	neighbours	average length, median (Å)	average length, middle 80% (Å)	crystals	example
Ta(V)–S	4	2.27	2.27–2.29	14	K3Ag3Ta2S8
Ta(V)–S	6	2.46	2.42–2.48	4	Ba11Ta6S26

* * *

bond,neighbours,"average length, median (Å)","average length, middle 80% (Å)",crystals,example
Ge–Te,3,2.81,2.77–2.87,25,InGe2SbTe5
Ge–Te,4,2.62,2.55–2.94,28,MnAg2GeTe4
Ge–Te,5,2.94,2.93–2.94,6,Ge13Sb13Te32
Ge–Te,6,2.96,2.93–2.98,14,GeBi2Te4

-----

# Crystal structures (calculated, ±0.04 eV per atom)

SrCaU2O8
Space group R-3m (No. 166), 36 atoms in the conventional cell
Cell: a = 3.886 Å, c = 35.911 Å
Sr ×3 at 0.6667 0.3333 0.3333
Ca ×3 at 0.0000 0.0000 0.5000
U ×6 at 0.3333 0.6667 0.4191
O ×6 at 0.6667 0.3333 0.4055
O ×6 at 0.0000 0.0000 0.5669
O ×6 at 0.3333 0.6667 0.3645
O ×6 at 0.6667 0.3333 0.5265
Volume 156.5 Å³ per formula unit, formation energy -41.79 eV per formula unit

---

SrCa3V4O12
Space group Pm (No. 6), 20 atoms in the conventional cell
Cell: a = 5.333 Å, b = 7.550 Å, c = 5.337 Å, β = 90.01 °
Sr ×1 at 0.4968 0.5000 0.4865
Ca ×1 at 0.9999 0.5000 0.9790
Ca ×1 at 0.5052 0.0000 0.5214
Ca ×1 at 0.9995 0.0000 0.0199
V ×2 at 0.4988 0.2477 0.0003
V ×2 at 0.0011 0.2478 0.4992
O ×1 at 0.5496 0.5000 0.9924
O ×1 at 0.9641 0.5000 0.5183
O ×1 at 0.4506 0.0000 0.0069
O ×1 at 0.0507 0.0000 0.4804
O ×2 at 0.2741 0.7381 0.7258
O ×2 at 0.2192 0.2785 0.2194
O ×2 at 0.7225 0.2267 0.2771
O ×2 at 0.7760 0.7814 0.7758
Volume 214.9 Å³ per formula unit, formation energy -59.29 eV per formula unit

---

SrCaYVO6
Space group F-43m (No. 216), 40 atoms in the conventional cell
Cell: a = 8.046 Å
Sr ×4 at 0.5000 0.0000 0.5000
Ca ×4 at 0.0000 0.0000 0.5000
Y ×4 at 0.7500 0.7500 0.2500
V ×4 at 0.2500 0.2500 0.7500
O ×24 at 0.4810 0.7500 0.2500
Volume 130.2 Å³ per formula unit, formation energy -30.84 eV per formula unit
Same arrangement of atoms: NaPrHfNbO6, NaEuTiSnO6, CaEuYVO6, KNdFeZrO6

---

Sr2CaWO6
Space group I4/m (No. 87), 20 atoms in the conventional cell
Cell: a = 5.726 Å, c = 8.330 Å
Sr ×4 at 0.5000 0.0000 0.2500
Ca ×2 at 0.5000 0.5000 0.0000
W ×2 at 0.5000 0.5000 0.5000
O ×8 at 0.2082 0.3371 0.5000
O ×4 at 0.0000 0.0000 0.2309
'''

Write out the material above again, unchanged.

## Median bond lengths in relaxed crystals (calculated, from a machine-learned potential)

bond  neighbours  average length, median (Å)  average length, middle 80% (Å)  crystals  example
Y–S   6           2.71                        2.68–2.75                       90        YS
Y–S   7           2.82                        2.78–2.85                       35        CeY3S6
Y–S   8           2.89                        2.83–2.93                       28        Y2HfS5

* * *

- La–S: neighbours 6, average length, median 2.83 Å, average length, middle 80% 2.79–2.93 Å, crystals 35, example LaUS2
- La–S: neighbours 7, average length, median 2.95 Å, average length, middle 80% 2.91–3.00 Å, crystals 20, example SrCuLaS3
- La–S: neighbours 8, average length, median 3.00 Å, average length, middle 80% 2.95–3.04 Å, crystals 100, example CuLa3GeS7
- La–S: neighbours 9, average length, median 3.07 Å, average length, middle 80% 3.04–3.10 Å, crystals 12, example LaGaS3

* * *

bond,neighbours,"average length, median (Å)","average length, middle 80% (Å)",crystals,example
Y(III)–S,6,2.72,2.69–2.75,27,NaYS2
Y(III)–S,7,2.83,2.79–2.84,11,Y9Ga5S21

* * *

bond: Nb(V)–S
neighbours: 4
average length, median (Å): 2.28
average length, middle 80% (Å): 2.26–2.31
crystals: 14
example: K2AgNbS4

* * *

bond	neighbours	average length, median (Å)	average length, middle 80% (Å)	crystals	example
Ta(V)–S	4	2.27	2.27–2.29	14	K3Ag3Ta2S8
Ta(V)–S	6	2.46	2.42–2.48	4	Ba11Ta6S26

* * *

bond,neighbours,"average length, median (Å)","average length, middle 80% (Å)",crystals,example
Ge–Te,3,2.81,2.77–2.87,25,InGe2SbTe5
Ge–Te,4,2.62,2.55–2.94,28,MnAg2GeTe4
Ge–Te,5,2.94,2.93–2.94,6,Ge13Sb13Te32
Ge–Te,6,2.96,2.93–2.98,14,GeBi2Te4

-----

# Crystal structures (calculated, ±0.04 eV per atom)

SrCaU2O8
Space group R-3m (No. 166), 36 atoms in the conventional cell
Cell: a = 3.886 Å, c = 35.911 Å
Sr ×3 at 0.6667 0.3333 0.3333
Ca ×3 at 0.0000 0.0000 0.5000
U ×6 at 0.3333 0.6667 0.4191
O ×6 at 0.6667 0.3333 0.4055
O ×6 at 0.0000 0.0000 0.5669
O ×6 at 0.3333 0.6667 0.3645
O ×6 at 0.6667 0.3333 0.5265
Volume 156.5 Å³ per formula unit, formation energy -41.79 eV per formula unit

---

SrCa3V4O12
Space group Pm (No. 6), 20 atoms in the conventional cell
Cell: a = 5.333 Å, b = 7.550 Å, c = 5.337 Å, β = 90.01 °
Sr ×1 at 0.4968 0.5000 0.4865
Ca ×1 at 0.9999 0.5000 0.9790
Ca ×1 at 0.5052 0.0000 0.5214
Ca ×1 at 0.9995 0.0000 0.0199
V ×2 at 0.4988 0.2477 0.0003
V ×2 at 0.0011 0.2478 0.4992
O ×1 at 0.5496 0.5000 0.9924
O ×1 at 0.9641 0.5000 0.5183
O ×1 at 0.4506 0.0000 0.0069
O ×1 at 0.0507 0.0000 0.4804
O ×2 at 0.2741 0.7381 0.7258
O ×2 at 0.2192 0.2785 0.2194
O ×2 at 0.7225 0.2267 0.2771
O ×2 at 0.7760 0.7814 0.7758
Volume 214.9 Å³ per formula unit, formation energy -59.29 eV per formula unit

---

SrCaYVO6
Space group F-43m (No. 216), 40 atoms in the conventional cell
Cell: a = 8.046 Å
Sr ×4 at 0.5000 0.0000 0.5000
Ca ×4 at 0.0000 0.0000 0.5000
Y ×4 at 0.7500 0.7500 0.2500
V ×4 at 0.2500 0.2500 0.7500
O ×24 at 0.4810 0.7500 0.2500
Volume 130.2 Å³ per formula unit, formation energy -30.84 eV per formula unit
Same arrangement of atoms: NaPrHfNbO6, NaEuTiSnO6, CaEuYVO6, KNdFeZrO6

---

Sr2CaWO6
Space group I4/m (No. 87), 20 atoms in the conventional cell
Cell: a = 5.726 Å, c = 8.330 Å
Sr ×4 at 0.5000 0.0000 0.2500
Ca ×2 at 0.5000 0.5000 0.0000
W ×2 at 0.5000 0.5000 0.5000
O ×8 at 0.2082 0.3371 0.5000
O ×4 at 0.0000 0.0000 0.2309